I'm a little disappointed.




If I were to wax philosophical for a moment – I wonder whether it’s the genre (super heroes), the medium (City of Heroes) or the nature of the internet which has led to a greater demand for individuality.

[/ QUOTE ]

You made a wonderful game that set the standard for customization of MMO characters.

We hunger for more.



States, is there anything being planned for those who would rather remain independant?



f I were to wax philosophical for a moment – I wonder whether it’s the genre (super heroes), the medium (City of Heroes) or the nature of the internet which has led to a greater demand for individuality.

[/ QUOTE ]
I think it's a bit of all that and also, in part, how well Cryptic has provided character flexibility thus far without it being cumbersome to the end user. The Patron feature is a great idea and hopefully it will be brought over to CoH sometime - to exist alongside APPs.

It's kinda similar in my mind to the 'sidekick' feature which was great, but felt like half the equation until exemplaring was implemented. I think PPPs and APPs have that relationship as well: PPPs for game narrative post-40 character development, and APPs for those who prefer player narrative or just power-flipping.




So, do you actually "pledge loyalty" to the patrons in game, plot-wise? Or did you write it in a way that Player Characters can see it as lip-service?



Unfortunately, new powers are incredibly art intensive. Instead of making new sets, we choose pre-existing powers and renamed them as Ancillary Power Pools.

[/ QUOTE ]

Please do more of this. Some might criticize a lack of new animations, or the fact that is is a shortcut. But I recently saw a home-edited demo file that mixed and matched animations and effects from different power pools. It looked great! I imagine that a few new combinations could be put together and appease a great number of people with some "new" power sets, especially in the tanker and scrapper ranks.




Many have complained that this hinders creativity and roleplaying. After all, not everyone wants to be a villain that works for Arachnos.

[/ QUOTE ]

States, I coulndt agree with you more. However. I dont want to work for his cronies either. But I would like to work for the mooks, hellions, crey, council, etc etc.

And same goes for heroes. Maybe become a member of the Hero Corps or Longbow?

After going up in the ranks you get a special power with that based faction and even an extra Costume slot with their costume? Get special missions where you have to gi into their base and help defend it?

States, do you see anything like this going forward in the future?

p.s. I just got s friend into the game and he loves it! All we do is talk about its flexible customization. States, you and your team have created a wonderful game! Keep up the great work!



You know, for *once* I completely love a piece of design by the devs, and what happens?

Everyone else hates it.

I like the Patron Powers, I like the reddish electricity, it's cool all around, imho. Sadly, hardly anyone seems to agree.

[/ QUOTE ]

I agree..



I like the Patron Powers, I like the reddish electricity, it's cool all around, imho. Sadly, hardly anyone seems to agree.

[/ QUOTE ]

Same here.

I forget when Patrons were first mentioned. I know it was quite a while back, but when I heard about the chance to take up Makoor Ghost Widow (which, admittedly, disappointed me when I found that I'd have to take at least one dark blast power) as a Patron, I was as excited as could be. Then I noticed that a lot of people disliked the idea and I felt a bit stranded. Ah well. At least I'll be happy. =D



if I were to wax philosophical for a moment – I wonder whether it’s the genre (super heroes), the medium (City of Heroes) or the nature of the internet which has led to a greater demand for individuality.

[/ QUOTE ]

I would definitely lean towards the first two, rather than the last. Whenever I talk to friends about this game, whether they play it our not, they always have these great individual concepts for heroes. Non-players have amazing concepts from their own imagination....players have these great concepts inspired by the games options/design. And everyone I know uses the net, to varying degrees....but some don't have a creative bone in their body.

It would be an interesting study, I have to agree with that.

What I'm curious about, Statesman, is, with this topic in mind: What other ways is the desire for individuality driving your current design philosophy? You obviously talk about it a bit in your paragraph, but mostly you focus on your previous design ideas. What about now? Are individuality promoting systems taking a higher priority, say with power customization moving up the list of additions? Or, is it a last "check" on any new system?

I'm always intrigued to hear more about the long-term design/goals for this game....it provides more proof as to why this game outclasses so many others.



I just want my damn pirate masterminds



I like the Patron Powers, I like the reddish electricity, it's cool all around, imho. Sadly, hardly anyone seems to agree.

[/ QUOTE ]

Same here.

I forget when Patrons were first mentioned. I know it was quite a while back, but when I heard about the chance to take up Makoor Ghost Widow (which, admittedly, disappointed me when I found that I'd have to take at least one dark blast power) as a Patron, I was as excited as could be. Then I noticed that a lot of people disliked the idea and I felt a bit stranded. Ah well. At least I'll be happy. =D

[/ QUOTE ]You won't be alone there.... I kinda like the concept. The unrespecable part bother me a little but other than that, I'm okay with it.

In the Arena of Logic, I fight unarmed.



And, unfortunately, Chum Spray has been renamed to Bile Spray. Our powers guys’ felt that Chum was just too campy.

[/ QUOTE ]

I shall now call this power...

The spray formerly known as Chum



All Archetypes chafed under their limitations – Tankers had no range, Blasters no defense, etc

[/ QUOTE ]

So what happened to this idea?

My Fire/Fire dominator has pets, has AoE damage, has an endurance drain - A large chunk of his patron power choices mimic powers already available in his primary and secondary sets. They lack excitement since they don't feel like new abilities.

Shouldn't he chaff? *smiles*



So, do you actually "pledge loyalty" to the patrons in game, plot-wise? Or did you write it in a way that Player Characters can see it as lip-service?

[/ QUOTE ]

Actually, no matter what they wrote in the game script, you could take it as lip-service anyway. That's where the whole patron power thing fits in. You could be just using them to get what you want and whatever you say to them is a lie.


If you play a male villain, you could choose Ghost Widow, because after all, she's just a woman. No woman would be able to outwit you and therefore it would be easier to convince her into thinking you're working for her.

Or if you play a female Villain, you could choose Scirocco because your wiley ways will have him wrapped around your fingers. While doing his bidding, he'll never see that you're actually working on your own plans and just using him to further your carreer.

It's all in how you see it and how you choose to play. Just because something written on your screen states you're now someone's follower, doesn't mean you have to take that as the truth. My main character is going to switch over to the heroes as soon as possible.. he's been doing everything asked by his contacts so that he'll have more information to help the heroes out when he finally turns.

I, personally, think the Patron Power pools are awesome and the idea is great. I think they fit the CoV concept and world MUCH better than AP powers would.

You don't hit smiling monsters - Sister Flame



Many have complained that this hinders creativity and roleplaying. After all, not everyone wants to be a villain that works for Arachnos. Certainly, a large strength of the City franchise has always been its customizability. To a degree, the Patron powers somewhat inhibit this by compelling people into “working” for certain Arachnos agents. The powers also do not dovetail perfectly into current power sets.

[/ QUOTE ]
It was never a problem for ME, but I think I see what other people are griping about: you've spoiled everyone with all this freedom! CoH and CoV up until now have offered such broad customization and freedom of character concept, that it's kind of jarring when a frankly standard level of MMO concept restriction is suddenly introduced.

Also, the fact that darkness powers and red Mu lightning don't mesh too well with every single character concept is a legit complaint no matter what. Even if you're okay with the idea of being gifted powers from a patron, ghost sharks just aren't going to work with every character. I'm still not sure what I'm going to do with my Stalker.

Also, tell your powers guys that we liked it better as Chum Spray! Some Blasters are still calling their level 49 power Foce of Nature; you can change the power name, but we're still gonna call it Chum Spray whether you like it or not.

So, do you actually "pledge loyalty" to the patrons in game, plot-wise? Or did you write it in a way that Player Characters can see it as lip-service?

[/ QUOTE ]
This would probably fix a lot of complaints people have about the whole affair. If the patron relationship is explained in a way that you can possibly consider it little more than a business arrangement, with payment in the form of powers instead of money, it would make some people a lot happier.

Arc #41077 - The Men of State
Arc #48845 - Operation: Dirty Snowball



You know, for *once* I completely love a piece of design by the devs, and what happens?

Everyone else hates it.

I like the Patron Powers, I like the reddish electricity, it's cool all around, imho. Sadly, hardly anyone seems to agree.

[/ QUOTE ]
You know honestly it doesn't bother me either, especially the red electricity (it looks much better than the purple in CoH IMHO). I love the idea behind patron pools too, it really fits the theme of the rogue isles. Now that said, I don't like that I won't ever get a chance to see how all the different sets look on my own. I'll have to roll a whole bunch of 40's to see 'em all which takes quite a while. However I do like that once I pick a different patron power pool with a new character I'll get new mssns and won't be as bored in the 41-50 content as can happen in CoH.



f I were to wax philosophical for a moment – I wonder whether it’s the genre (super heroes), the medium (City of Heroes) or the nature of the internet which has led to a greater demand for individuality.

[/ QUOTE ]
I think it's a bit of all that and also, in part, how well Cryptic has provided character flexibility thus far without it being cumbersome to the end user. The Patron feature is a great idea and hopefully it will be brought over to CoH sometime - to exist alongside APPs.

It's kinda similar in my mind to the 'sidekick' feature which was great, but felt like half the equation until exemplaring was implemented. I think PPPs and APPs have that relationship as well: PPPs for game narrative post-40 character development, and APPs for those who prefer player narrative or just power-flipping.


[/ QUOTE ]

I really like that idea and it would be great if it's eventually implemented.

More story integration in CoH, more options in CoV. More choice all around.

Not going to happen Soon but it would nice if it was the long term goal.



Really, if you're so concerned about your villain's character being "tainted" by Patron Pools, you're just too uncreative to deal with it.

Not all of the Ancillary Pools fit my heroes. But you know what? I thought of ways that they could. Everyone complaining here isn't limited by the game—they're limiting themselves.



I did like chum. Recalled the great 7-Up commercial with a taste test...

[/ QUOTE ]

I like Chum better. Nothing wrong with campiness here and there, otherwise James Bond would have been a failed series.



A few of my thoughts,
IMHO the whole Patron thing is a great idea. Would love to see this implemented in Coh. After all isn't being a part of something bigger than oneself; for the greater good; what many heroes are about. I know conceptually this would have meshed well with many of my heroes.
And there in lies the problem at the same time.
It always struck me that tutoring, asking for help, and accepting help when offered to be noble traits. Not those of most villians. But then it occurred to me that this doesn't have to be the be all of end alls.
So I have hope for the future where we just might be given the option to do the classic villian underling move and betray our teacher/ mentor/ patron.



Really, if you're so concerned about your villain's character being "tainted" by Patron Pools, you're just too uncreative to deal with it.

Not all of the Ancillary Pools fit my heroes. But you know what? I thought of ways that they could. Everyone complaining here isn't limited by the game—they're limiting themselves.

[/ QUOTE ]


BTW, your avatar R0x0R5! Rorschach !



simple request about the name change, states:

Bile != Stomach Acid

change its description to match, please.

[calculated results, not part of this article]
____________
Crystal structures (calculated, from a machine-learned potential, ±0.05 eV per atom)

CaAu
Space group Cmcm (No. 63), 8 atoms in the conventional cell
Cell: a = 3.981 Å, b = 11.010 Å, c = 4.536 Å
Ca ×4 at 0.0000 0.3591 0.2500; neighbours 7 Au at 3.08–3.14 Å, 8 Ca at 3.84–3.98 Å
Au ×4 at 0.0000 0.0795 0.2500; neighbours 2 Au at 2.87 Å, 7 Ca at 3.08–3.14 Å
Volume 49.7 Å³ per formula unit, formation energy −1.38 eV per formula unit

---

CaAu3
Space group Fm-3m (No. 225), 16 atoms in the conventional cell
Cell: a = 6.757 Å
Ca ×4 at 0.0000 0.0000 0.5000; neighbours 14 Au at 2.93–3.38 Å
Au ×8 at 0.2500 0.7500 0.2500; neighbours 10 Au at 2.93–3.38 Å, 4 Ca at 2.93 Å
Au ×4 at 0.0000 0.0000 0.0000; neighbours 8 Au at 2.93 Å, 6 Ca at 3.38 Å
Volume 77.1 Å³ per formula unit, formation energy −1.61 eV per formula unit
Same arrangement of atoms: MgYb3, ErTa3, MgCe3, CsYb3

### CaAu5
Space group F-43m (No. 216), 24 atoms in the conventional cell
Cell: a = 7.697 Å
Ca ×4 at 0.0000 0.0000 0.0000; neighbours 16 Au at 3.19–3.33 Å
Au ×16 at 0.1247 0.8753 0.3753; neighbours 9 Au at 2.72–3.19 Å, 3 Ca at 3.19 Å
Au ×4 at 0.7500 0.2500 0.7500; neighbours 12 Au at 3.19 Å, 4 Ca at 3.33 Å
Volume 114.0 Å³ per formula unit, formation energy -2.07 eV per formula unit
Same arrangement of atoms: PuPt5, PaPt5, ZrNi5

---

### CaAu4Cd2
Space group I4/mmm (No. 139), 14 atoms in the conventional cell
Cell: a = 7.076 Å, c = 5.478 Å
Ca ×2 at 0.5000 0.5000 0.5000; neighbours 12 Au at 3.04–3.37 Å, 8 Cd at 3.79 Å
Cd ×4 at 0.0000 0.5000 0.7500; neighbours 2 Cd at 2.74 Å, 8 Au at 2.90 Å, 4 Ca at 3.79 Å
Au ×8 at 0.3033 0.3033 0.0000; neighbours 4 Au at 2.78–2.94 Å, 4 Cd at 2.90 Å, 3 Ca at 3.04–3.37 Å
Volume 137.1 Å³ per formula unit, formation energy -2.85 eV per formula unit
Same arrangement of atoms: HfV2Ga4, ErTi2Ga4, YTi2Ga4, CeAu4Zn2

---

### CaAu2Cd
Space group Fm-3m (No. 225), 16 atoms in the conventional cell
Cell: a = 6.883 Å
Ca ×4 at 0.0000 0.0000 0.0000; neighbours 8 Au at 2.98 Å, 6 Cd at 3.44 Å
Cd ×4 at 0.5000 0.5000 0.5000; neighbours 8 Au at 2.98 Å, 6 Ca at 3.44 Å
Au ×8 at 0.2500 0.2500 0.2500; neighbours 4 Cd at 2.98 Å, 4 Ca at 2.98 Å
Volume 81.5 Å³ per formula unit, formation energy -1.90 eV per formula unit
Same arrangement of atoms: LuCdHg2, YbAgHg2, Li2SrSn, Mg2PrNd

-----

# Relaxed crystal structure (computed, ±0.04 eV per atom)

Li2UBr6
Space group P-31c (No. 163), 54 atoms in the conventional cell
Cell: a = 6.828 Å, c = 37.693 Å
Br ×12 at 0.9999 0.6623 0.2908
Br ×12 at 0.0045 0.6708 0.6242
Br ×12 at 0.0041 0.6712 0.9575
Li ×2 at 0.3333 0.6667 0.7500
Li ×4 at 0.3333 0.6667 0.9167
Li ×2 at 0.3333 0.6667 0.2500
Li ×4 at 0.0000 0.0000 0.0834
U ×2 at 0.0000 0.0000 0.2500
U ×4 at 0.3333 0.6667 0.0833
Volume 253.6 Å³ per formula unit, formation energy -15.41 eV per formula unit

-----

Relaxed crystal structure (calculated, ±0.03 eV/atom)

### CoTi5Se10
Space group P-1 (No. 2), 16 atoms in the conventional cell
Cell: a = 6.124 Å, b = 6.880 Å, c = 8.490 Å, α = 106.02 °, β = 110.97 °, γ = 90.16 °
Ti ×2 at 0.3106 0.6023 0.6007; neighbours 6 Se at 2.51–2.59 Å
Ti ×1 at 0.5000 0.0000 0.0000; neighbours 6 Se at 2.54 Å
Ti ×2 at 0.0930 0.2038 0.2018; neighbours 6 Se at 2.53–2.60 Å
Co ×1 at 0.0000 0.5000 0.0000; neighbours 6 Se at 2.49–2.51 Å
Se ×2 at 0.3823 0.3564 0.0941; neighbours 1 Co at 2.49 Å, 3 Ti at 2.54–2.60 Å
Se ×2 at 0.1844 0.9549 0.6964; neighbours 3 Ti at 2.53–2.55 Å
Se ×2 at 0.9801 0.5602 0.3001; neighbours 1 Co at 2.51 Å, 3 Ti at 2.55–2.59 Å
____________
Back to the article.



I was laughing out loud when I first read the descriptions of the PPPs because of how everything is going to work out for me.

My stalker is a natural claws/regen. His claws are equipment and he trained his body to heal faster. So when I unlocked his aura, I couldn't find anything that matched. Then I thought about the story behind the CoV aura mission (it's magic) and gave him an electric aura for his arms to represent the new power gained. The funny part is I made the aura red to match his non-VG colors. So now his aura will match the red elec powers perfectly and since he's being given the powers, it'll work.

Of course, this makes his origin weird since he's natural but his aura and patron powers will be magic.



Well even though the current electric powers are reddish, perhaps we will be able to alter them when we get the previously mentioned power customization features?

I am an ebil markeeter and will steal your moneiz ...correction stole your moneiz. I support keeping the poor down because it is impossible to make moneiz in this game.



(calculated results from elsewhere)
+++
## Crystal structures of V2UO8 (calculated, ±7 meV/atom)

a) P2_1/c, 124.9 Å³ per formula unit, energy above the lowest 87 meV/atom
   U: 8 O at 1.93–2.57 Å
   V: 5 to 6 O at 1.62–2.28 Å
   O: 0 to 2 V at 1.62–2.28 Å, 0 to 2 U at 1.93–2.57 Å
b) Pnma, 178.3 Å³ per formula unit, energy above the lowest 0 meV/atom
   U: 7 O at 1.76–2.45 Å
   V: 4 O at 1.65–1.78 Å
   O: 0 to 2 V at 1.65–1.78 Å, 0 to 2 U at 1.76–2.45 Å

---

## Crystal structures of UWB4

a) Cmmm, 62.5 Å³ per formula unit, relative energy 1 meV/atom
   U: 14 B at 2.66–2.79 Å, 4 W at 3.01–3.12 Å, 5 U at 3.62–3.80 Å
   B: 3 B at 1.75–1.89 Å, 2 W at 2.37 Å, 4 U at 2.75–2.79 Å
   B: 3 B at 1.76–1.89 Å, 2 W at 2.34 Å, 4 U at 2.75 Å
   B: 3 B at 1.75 Å, 4 W at 2.40 Å, 2 U at 2.66 Å
   W: 10 B at 2.34–2.40 Å, 3 W at 2.62–3.62 Å, 4 U at 3.01–3.12 Å

b) Pbam, 62.5 Å³ per formula unit, relative energy 0 meV/atom
   U: 14 B at 2.66–2.80 Å, 4 W at 3.01–3.11 Å, 5 U at 3.63–3.80 Å
   B: 3 B at 1.76–1.89 Å, 2 W at 2.38 Å, 4 U at 2.72–2.80 Å
   B: 3 B at 1.75–1.86 Å, 2 W at 2.38 Å, 4 U at 2.75–2.78 Å
   B: 3 B at 1.76–1.89 Å, 2 W at 2.34 Å, 4 U at 2.74–2.78 Å
   B: 3 B at 1.76 Å, 4 W at 2.40 Å, 2 U at 2.66 Å
   W: 10 B at 2.34–2.41 Å, 3 W at 2.62–3.63 Å, 4 U at 3.01–3.11 Å

---

## Crystal structures of Li2UW2O10 (±10 kJ/mol)

A) P1, 185.7 Å³ per formula unit, energy above the lowest 0.0 kJ/mol
   Li: 4 to 5 O at 1.88–2.46 Å
   U: 7 O at 1.84–2.45 Å
   W: 6 O at 1.75–2.22 Å
   O: 0 to 2 W at 1.75–2.22 Å, 0 to 2 U at 1.84–2.45 Å, 0 to 2 Li at 1.88–2.46 Å

B) P2_12_12, 183.1 Å³ per formula unit, energy above the lowest 11.3 kJ/mol
   Li: 4 to 5 O at 1.89–2.38 Å
   U: 7 O at 1.84–2.42 Å
   W: 6 O at 1.75–2.19 Å
   O: 0 to 2 W at 1.75–2.19 Å, 0 to 2 U at 1.84–2.42 Å, 0 to 2 Li at 1.89–2.38 Å

C) Pc, 186.4 Å³ per formula unit, energy above the lowest 45.3 kJ/mol
   Li: 4 O at 1.85–2.13 Å
   U: 7 O at 1.77–2.49 Å
   W: 6 O at 1.72–2.20 Å
   O: 0 to 2 W at 1.72–2.20 Å, 0 to 2 U at 1.77–2.49 Å, 0 to 3 Li at 1.85–2.13 Å

---

## Relaxed crystal structure (±0.04 eV/atom)

### UW2O8
Space group Pbca (No. 61), 88 atoms in the conventional cell
Cell: a = 9.493 Å, b = 14.276 Å, c = 10.235 Å
U ×8 at 0.2259 0.1093 0.0341
W ×8 at 0.1926 0.6495 0.3956
W ×8 at 0.9934 0.0594 0.7251
O ×8 at 0.7391 0.4644 0.5747
O ×8 at 0.2375 0.6804 0.2331
O ×8 at 0.7735 0.7300 0.9960
O ×8 at 0.0830 0.9672 0.6442
O ×8 at 0.4924 0.1469 0.4199
O ×8 at 0.6304 0.5107 0.8358
O ×8 at 0.5892 0.6362 0.6091
O ×8 at 0.6138 0.3787 0.1750
Volume 173.4 Å³ per formula unit, formation energy -2.591 eV/atom

---

## Crystal structures of Ba8CaY2U4O24 (±30 kJ/mol)

a) P-1, 644.3 Å³ per formula unit, energy above the lowest 0.0 kJ/mol
   Ba: 11 to 12 O at 2.65–3.63 Å
   Ca: 6 O at 2.30–2.34 Å
   Y: 6 O at 2.24–2.26 Å
   U: 6 O at 1.96–2.18 Å
   O: 1 U at 1.96–2.18 Å, 0 to 1 Y at 2.24–2.26 Å, 3 to 4 Ba at 2.65–3.63 Å, 0 to 1 Ca at 2.30–2.34 Å

b) I4/mmm, 647.1 Å³ per formula unit, energy above the lowest 108.7 kJ/mol
   Ba: 12 O at 2.90–3.28 Å
   Ca: 6 O at 2.26–2.29 Å
   Y: 6 O at 2.20 Å
   U: 6 O at 1.99–2.13 Å
   O: 1 U at 1.99–2.13 Å, 0 to 1 Y at 2.20 Å, 4 Ba at 2.90–3.28 Å, 0 to 1 Ca at 2.26–2.29 Å

---

## Relaxed crystal structure (±0.07 eV/atom)

### YUAl4
Space group F-43m (No. 216), 24 atoms in the conventional cell
Cell: a = 7.826 Å
Y ×4 at 0.7500 0.7500 0.2500; neighbours 12 Al at 3.25 Å, 4 U at 3.39 Å
U ×4 at 0.5000 0.0000 0.0000; neighbours 12 Al at 3.24 Å, 4 Y at 3.39 Å
+++
-- end --


No Chum Spray? What the heck? Of course it's campy - that's its strongest selling point. This game is based upon superheroes, the poster children of camp culture. All signs pointed to a community embrace of Chum Spray...and so it's neutered. Camp is fun. Cool is boring, especially a game designer's notion of it.

Viva la Chum Spray

- Yeah, I know this isn't exactly constructive, but, well....Chum Spray!

SparrowhawkHummingbirdDungeon MasterCapricornHour WomanQueen NefariaJunkyard GirlDoll FaceStitchbladeRed MinstrelMimic